Weekes' Weekly News

Next comes a table of results. The text continues afterwards.
+++
Relaxed crystal structures (calculated, ±0.03 eV/atom)

PN3S2Cl2O2F2
Space group P2_1/c (No. 14), 48 atoms in the conventional cell
Cell: a = 7.645 Å, b = 7.616 Å, c = 13.971 Å, β = 96.07 °
P ×4 at 0.1352 0.8524 0.6230; neighbours 2 N at 1.59 Å, 2 Cl at 1.95 Å
S ×4 at 0.6410 0.0732 0.8517; neighbours 1 O at 1.41 Å, 2 N at 1.53–1.56 Å, 1 F at 1.56 Å
S ×4 at 0.8013 0.3550 0.5310; neighbours 1 O at 1.41 Å, 2 N at 1.53–1.56 Å, 1 F at 1.56 Å
N ×4 at 0.8941 0.2008 0.4879; neighbours 1 S at 1.53 Å, 1 P at 1.59 Å
N ×4 at 0.2473 0.7143 0.6900; neighbours 1 S at 1.53 Å, 1 P at 1.60 Å
N ×4 at 0.7045 0.0152 0.9569; neighbours 2 S at 1.56 Å
Cl ×4 at 0.2483 0.4157 0.1365; neighbours 1 P at 1.97 Å
Cl ×4 at 0.0938 0.1178 0.3289; neighbours 1 P at 1.95 Å
O ×4 at 0.3993 0.4278 0.7090; neighbours 1 S at 1.41 Å
O ×4 at 0.9006 0.0556 0.1066; neighbours 1 S at 1.41 Å
F ×4 at 0.4618 0.3354 0.3624; neighbours 1 S at 1.56 Å
F ×4 at 0.3519 0.7343 0.4224; neighbours 1 S at 1.56 Å
Volume 202.2 Å³ per formula unit, formation energy -0.672 eV/atom

---

PNClF
Space group Cmc2_1 (No. 36), 48 atoms in the conventional cell
Cell: a = 12.427 Å, b = 9.322 Å, c = 7.497 Å
P ×4 at 0.5000 0.3330 0.2327; neighbours 1 F at 1.54 Å, 2 N at 1.57 Å, 1 Cl at 1.98 Å
P ×8 at 0.6104 0.8103 0.9935; neighbours 1 F at 1.53 Å, 2 N at 1.57 Å, 1 Cl at 1.97 Å
N ×8 at 0.3915 0.2957 0.3300; neighbours 2 P at 1.57 Å
N ×4 at 0.5000 0.1357 0.5721; neighbours 2 P at 1.58 Å
Cl ×4 at 0.5000 0.2567 0.9866; neighbours 1 P at 1.98 Å
Cl ×8 at 0.7938 0.5257 0.4429; neighbours 1 P at 1.97 Å
F ×8 at 0.3266 0.7370 0.1442; neighbours 1 P at 1.53 Å
F ×4 at 0.5000 0.5052 0.6932; neighbours 1 P at 1.54 Å
Volume 72.4 Å³ per formula unit, formation energy -1.266 eV/atom

---

SbNClF3
Space group Pbca (No. 61), 48 atoms in the conventional cell
Cell: a = 4.967 Å, b = 8.074 Å, c = 23.488 Å
Sb ×8 at 0.8351 0.1072 0.1749; neighbours 4 F at 1.89–2.25 Å
N ×8 at 0.6811 0.2989 0.4089; neighbours 1 Cl at 1.60 Å
Cl ×8 at 0.2638 0.3783 0.0314; neighbours 1 N at 1.60 Å
F ×8 at 0.6870 0.0850 0.1011; neighbours 1 Sb at 1.89 Å
F ×8 at 0.9948 0.0553 0.2900; neighbours 1 Sb at 1.93 Å
F ×8 at 0.6268 0.3550 0.1734; neighbours 2 Sb at 2.05–2.25 Å
Volume 117.8 Å³ per formula unit, formation energy -1.044 eV/atom

-----

Crystal structures (calculated, machine-learned potential, ±0.03 eV/atom)

Co2AsClO4
Space group P2_1/m (No. 11), 16 atoms in the conventional cell
Cell: a = 4.925 Å, b = 6.616 Å, c = 6.801 Å, β = 90.94 °
Co ×2 at 0.5000 0.0000 0.0000
Co ×2 at 0.1485 0.2500 0.7302
As ×2 at 0.9930 0.7500 0.7627
Cl ×2 at 0.6645 0.2500 0.7589
O ×4 at 0.8048 0.0467 0.2013
O ×2 at 0.1739 0.2500 0.4482
O ×2 at 0.2523 0.2500 0.0595
Volume 110.8 Å³ per formula unit, formation energy -1.399 eV/atom

Cs3As2Cl9
Space group P-3m1 (No. 164), 14 atoms in the conventional cell
Cell: a = 7.296 Å, c = 8.862 Å
Cs ×1 at 0.0000 0.0000 0.5000
Cs ×2 at 0.6667 0.3333 0.1796
As ×2 at 0.6667 0.3333 0.6897
Cl ×3 at 0.5000 0.0000 0.5000
Cl ×6 at 0.1796 0.8204 0.1677
Volume 408.5 Å³ per formula unit, formation energy -1.530 eV/atom

Cs3AsCl6
Space group Fm-3m (No. 225), 40 atoms in the conventional cell
Cell: a = 11.249 Å
Cs ×8 at 0.7500 0.7500 0.2500
Cs ×4 at 0.5000 0.5000 0.0000
As ×4 at 0.0000 0.5000 0.0000
Cl ×24 at 0.7195 0.0000 0.0000
Volume 355.9 Å³ per formula unit, formation energy -1.668 eV/atom

Cs2KAsCl6
Space group Fm-3m (No. 225), 40 atoms in the conventional cell
Cell: a = 10.767 Å
Cs ×8 at 0.7500 0.2500 0.2500
K ×4 at 0.0000 0.0000 0.5000
+++

Learning, growing and celebrating together...

Dear Sacred Heart Kew Families,


When times are tough, how many times have you asked yourself, ‘where’s Mum when you need her and what would Mum do in this situation’? After attending Year Four Camp at Grantville earlier this week, truer words have never been spoken. 


I will be honest, these thoughts were not actually voiced (I don’t think), but one could sense them being uttered and muttered at different times over the course of Monday through to Wednesday. And why wouldn’t you turn to your mother for advice? After watching our Year Four children face and overcome many challenging situations, there were many times where this phrase could have been used. 


Moments such as…

  • When the bus pulled out of St John’s Parade (waving parents becoming smaller and smaller in the distance)
  • Driving up the steep (bush covered) driveway to Bayview Lodge, stared down by some very interested and well fed woolly sheep 
  • Unpacking strange items from your rather heavy travel bag (what’s this thing for?)
  • Eating weirdly shaped and coloured food (think someone called them vegetables)
  • Closing your droopy and tired eyes in a dark and foreign place 
  • Problem solving the way out of various initiative activities  
  • The terror and height of the Giant Swing
  • Seeing a couple of wayward spiders in the night
  • Stepping in and out of the rickety large canoe, trying not to fall into the murky lake 
  • Trying not to roll your ankle or blind your teacher with your torch on the night walk
  • Tentatively holding out your hand to pat the beautiful horses
  • Repacking that dreaded sleeping bag on the final day (surely the cover has shrunk?)
  • Trying to remember if those clothes under the bunk belong to you

We often turn to our mothers’ for advice. You don’t have to be away on School Camp for this thought to be at the forefront of one's mind. 


In my book, the month of May belongs to my Mum, although Mum always tells me that it’s my month, as I was born the day after Mother’s Day (apparently the best Mothers’ Day gift ever) Mum’s words, not mine! As part of the month of May, today we celebrated our annual Ladies Lunch  and next week we will host and acknowledge all our special ladies in different ways with various Mothers’ day events and activities here at school. We all look forward to welcoming, recognising and celebrating all the beautiful Sacred Heart Kew ladies in our lives, in the lead up to Mothers’ Day next Sunday. 


To all our Sacred Heart Kew mothers and those who play mothering roles in our lives, may much love and attention be heaped upon you next week, on Mothers’ Day. Thank you for all that you do for us and for the comfort, joy and goodness that you bring to our lives each and every day. We particularly remember those beautiful mothers’ whose memory we hold near and dear to us at this time every year, who may not physically be with us any longer, but who live on in our hearts forever. Thank you to all our Mum’s for your constant love, compassion and endless support. May next Sunday be a celebration of everything YOU, and all that you mean to us lucky ones that get to call you MUM. 


Wishing everyone a lovely weekend. 


Kind Regards,


Ed Weekes 


School Principal